
As it turned out, I found myself standing nearly in the same place where Rosanna Spearman and I had been talking together when Mr.Franklin suddenly appeared before us, on arriving at our house from London.While my eyes were watching the Sergeant, my mind wandered away in spite of me to what had passed, on that former occasion, between Rosanna and me.I declare I almost felt the poor thing slip her hand again into mine, and give it a little grateful squeeze to thank me for speaking kindly to her.I declare I almost heard her voice telling me again that the Shivering Sand seemed to draw her to it against her own will, whenever she went out--almost saw her face brighten again, as it brightened when she first set eyes upon Mr.Franklin coming briskly out on us from among the hillocks.My spirits fell lower and lower as I thought of these things--and the view of the lonesome little bay, when I looked about to rouse myself, only served to make me feel more uneasy still.

The last of the evening light was fading away; and over all the desolate place there hung a still and awful calm.The heave of the main ocean on the great sand-bank out in the bay, was a heave that made no sound.The inner sea lay lost and dim, without a breath of wind to stir it.Patches of nasty ooze floated, yellow-white, on the dead surface of the water.

Scum and slime shone faintly in certain places, where the last of the light still caught them on the two great spits of rock jutting out, north and south, into the sea.It was now the time of the turn of the tide; and even as I stood there waiting, the broad brown face of the quicksand began to dimple and quiver--the only moving thing in all the horrid place.

I saw the Sergeant start as the shiver of the sand caught his eye.After looking at it for a minute or so, he turned and came back to me.

`A treacherous place, Mr.Betteredge," he said; `and no signs of Rosanna Spearman anywhere on the beach, look where you may.'

He took me down lower on the shore, and I saw for myself that his footsteps and mine were the only footsteps printed off on the sand.

`How does the fishing village bear, standing where we are now?' asked Sergeant Cuff.

`Cobb's Hole,' I answered (that being the name of the place), `bears as near as may be, due south.'

`I saw the girl this evening, walking northward along the shore, from Cobb's Hole,' said the Sergeant.`Consequently, she must have been walking towards this place.Is Cobb's Hole on the other side of that point of land there? And can we get to it--now it's low water--by the beach?'

I answered, `Yes,' to both those questions.

`If you'll excuse my suggesting it, we'll step out briskly,' said the Sergeant.`I want to find the place where she left the shore, before it gets dark.'

We had walked, I should say, a couple of hundred yards towards Cobb's Hole, when Sergeant Cuff suddenly went down on his knees on the beach, to all appearance seized with a sudden frenzy for saying his prayers.

`There's something to be said for your marine landscape here, after all,' remarked the Sergeant.`Here are a woman's footsteps, Mr.Betteredge!

Let us call them Rosanna's footsteps until we find evidence to the contrary that we can't resist.Very confused footsteps, you will please to observe--purposely confused, I should say.Ah, poor soul, she understands the detective virtues of sand as well as I do! But hasn't she been in rather too great a hurry to tread out the marks thoroughly? I think she has.Here's one footstep going from Cobb's Hole; and here is another going back to it.Isn't that the toe of her shoe pointing straight to the water's edge? And don't I see two heel-marks farther down the beach, close at the water's edge also? I don't want to hurt your feelings, but I'm afraid Rosanna is sly.

It looks as if she had determined to get to that place you and I have just come from, without leaving any marks on the sand to trace her by.Shall we say that she walked through the water from this point till she got to that ledge of rocks behind us, and came back the same way, and then took to the beach again where those two heel-marks are still left? Yes, we'll say that.It seems to fit in with my notion that she had something under her cloak, when she left the cottage.No! not something to destroy--for, in that case, where would have been the need of all these precautions to prevent my tracing the place at which her walk ended? Something to hide is, I think, the better guess of the two.Perhaps, if we go on to the cottage, we may find out what that something is?'

At this proposal, my detective-fever suddenly cooled.`You don't want me,' I said.`What good can I do?'

`The longer I know you, Mr.Betteredge,' said the Sergeant, `the more virtues I discover.Modesty--oh dear me, how rare modesty is in this world!

'''
**Geometry (computed, isolated molecules, Å, at the energy minimum)**

**CC(C)(C)N(NCN)c1noc(C(F)(F)F)n1, C8H14F3N5O**

Rotational constants (GHz): 0.774, 0.269, 0.220

31
CC(C)(C)N(NCN)c1noc(C(F)(F)F)n1
C -1.835 0.969 -1.756
C -0.959 -0.142 -1.189
C -1.835 -1.272 -0.658
C -0.037 -0.626 -2.306
N -0.143 0.441 -0.081
N -0.781 1.448 0.689
C 0.022 2.687 0.687
N -0.488 3.656 1.614
C 0.701 -0.329 0.660
N 1.037 0.004 1.895
O 1.943 -1.011 2.269
C 2.012 -1.820 1.229
C 2.909 -3.025 1.353
F 4.167 -2.648 1.567
F 2.528 -3.784 2.378
F 2.865 -3.751 0.250
N 1.298 -1.495 0.210
H -2.575 1.309 -1.038
H -2.346 0.581 -2.636
H -1.229 1.821 -2.063
H -1.229 -2.101 -0.295
H -2.466 -0.908 0.154
H -2.483 -1.647 -1.450
H 0.582 -1.462 -1.999
H -0.650 -0.940 -3.151
H 0.608 0.188 -2.635
H -0.837 1.118 1.650
H -0.018 3.089 -0.324
H 1.065 2.479 0.936
H -1.476 3.810 1.469
H -0.349 3.359 2.570

**O=C(OCC(F)F)c1nnc[nH]1, C5H5F2N3O2**

Rotational constants (GHz): 2.652, 0.403, 0.363

17
O=C(OCC(F)F)c1nnc[nH]1
O -0.647 1.696 0.134
C -0.050 0.651 0.033
O -0.612 -0.537 -0.164
C -2.036 -0.504 -0.272
C -2.482 -1.941 -0.337
F -3.807 -1.953 -0.622
F -2.315 -2.534 0.865
C 1.417 0.579 0.119
N 2.203 -0.459 -0.013
N 3.491 -0.010 0.148
C 3.427 1.281 0.372
N 2.141 1.703 0.362
H -2.333 0.020 -1.177
H -2.479 -0.018 0.594
H -1.951 -2.527 -1.085
H 4.269 1.927 0.542
H 1.766 2.625 0.501

**CS/C=C/C=C/C=C\CC#N, C9H11NS**

Rotational constants (GHz): 3.407, 0.218, 0.212

22
CS/C=C/C=C/C=C\CC#N
C -1.128 -3.547 3.889
S -1.793 -3.103 2.274
C -0.914 -1.627 1.992
C -0.746 -1.084 0.772
C -0.080 0.178 0.568
C 0.101 0.747 -0.642
C 0.792 2.007 -0.812
C 1.014 2.661 -1.963
C 0.553 2.213 -3.323
C 1.677 2.077 -4.254
N 2.570 1.982 -4.982
H -0.061 -3.740 3.829
H -1.331 -2.763 4.615
H -1.640 -4.455 4.198
H -0.534 -1.123 2.874
H -1.120 -1.605 -0.103
H 0.299 0.687 1.450
H -0.282 0.232 -1.514
H 1.170 2.462 0.097
H 1.561 3.594 -1.938
H -0.137 2.944 -3.747
H 0.029 1.262 -3.281

**CS/C=C/C=C\C=C\CC#N, C9H11NS**

Rotational constants (GHz): 1.490, 0.376, 0.301

22
CS/C=C/C=C\C=C\CC#N
C -2.369 -2.290 -1.672
S -1.099 -3.512 -2.008
C 0.304 -2.771 -1.315
C 0.402 -1.579 -0.696
C 1.663 -1.110 -0.164
C 1.877 0.064 0.469
C 0.869 1.071 0.727
C 1.125 2.219 1.366
C 0.109 3.290 1.655
C -1.228 2.955 1.166
N -2.274 2.664 0.769
H -2.148 -1.350 -2.173
H -2.476 -2.128 -0.602
H -3.295 -2.700 -2.067
H 1.184 -3.395 -1.422
H -0.472 -0.953 -0.589
H 2.509 -1.776 -0.293
H 2.880 0.281 0.818
H -0.143 0.884 0.386
H 2.128 2.431 1.717
H 0.041 3.472 2.729
H 0.410 4.235 1.200

**COC[C@](C)(C[C@H](c1ccc[nH]1)C(C)(C)C)c1nnno1, C15H24N4O2**

Rotational constants (GHz): 0.427, 0.228, 0.199

45
COC[C@](C)(C[C@H](c1ccc[nH]1)C(C)(C)C)c1nnno1
C -0.228 -4.502 2.590
O 0.429 -3.512 1.830
C -0.392 -2.392 1.615
C 0.344 -1.405 0.711
C 1.624 -0.930 1.395
C -0.637 -0.259 0.379
C -0.098 0.803 -0.593
C 0.757 1.802 0.125
C 0.570 2.521 1.285
C 1.721 3.333 1.485
C 2.580 3.085 0.443
N 1.983 2.160 -0.372
C -1.223 1.464 -1.446
C -0.616 2.585 -2.288
C -1.817 0.424 -2.398
C -2.323 2.048 -0.563
C 0.683 -2.110 -0.565
N 1.804 -2.094 -1.220
N 1.548 -2.848 -2.346
N 0.377 -3.276 -2.370
O -0.261 -2.805 -1.189
H -1.116 -4.871 2.069
H 0.473 -5.319 2.730
H -0.528 -4.112 3.567
H -1.337 -2.700 1.150
H -0.624 -1.894 2.565
H 1.360 -0.365 2.288
H 2.213 -0.287 0.749
H 2.229 -1.787 1.678
H -1.540 -0.712 -0.031
H -0.920 0.216 1.320
H 0.553 0.300 -1.319
H -0.292 2.469 1.929
H 1.900 4.014 2.298
H 3.554 3.479 0.219
H 2.387 1.776 -1.206
H 0.189 2.207 -2.922
H -0.215 3.380 -1.661
'''
The piece goes on here.

and how much of that rarity you possess! If I go alone to the cottage, the people's tongues will be tied at the first question I put to them.

If I go with you, I go introduced by a justly respected neighbour, and a flow of conversation is the necessary result.It strikes me in that light;how does it strike you?'

Not having an answer of the needful smartness as ready as I could have wished, I tried to gain time by asking him what cottage he wanted to go to.